<<<
## Electron affinities of radicals, computed (gas phase, 298.15 K, ±2 kJ/mol)

radical	anion	electron affinity (kJ/mol)
[O]Cc1cc(-c2ccccc2)[nH]n1	[O-]Cc1cc(-c2ccccc2)[nH]n1	195.6
[O]CC1CC(c2ccccc2)CO1	[O-]CC1CC(c2ccccc2)CO1	228.3
[S]CCC(Cl)Cc1ccccc1	[S-]CCC(Cl)Cc1ccccc1	229.9
[CH2]S(=O)(=O)c1csc([N+](=O)[O-])n1	[CH2-]S(=O)(=O)c1csc([N+](=O)[O-])n1	281.0
OCC1=N[N]C(c2ccccc2)=C1	OCc1cc(-c2ccccc2)[n-]n1	306.2
>>>

Count the lines further up that hold "c2ccccc2".

3

We all use the social media, such as Facebook and Twitter and these have become part of our daily life. I often ask a question from my students who are learning data mining as a subject that why are these platforms free of cost in this world where nothing is free? A number of students do answer that these companies earn through advertisement. However, these students also get stuck when I ask a continuing question that why you do not get annoyed with an advertisement on social media. We get really annoyed watching advertisement on TV and changes the channel during advertisements but hardly leave social media, why? If the advertisements are very few in the social media then how they earn? The answer lies in the term “
surveillance capitalism” used by Harvard Business School professor
Shoshana Zuboff.
Most of the people are aware of two big jargons in data science, Big Data and Personalized Recommender Systems. The business model of the social media companies, such as Facebook, Twitter, and Google revolves around these two jargons. Using personalized recommender systems, the social media companies target individual advertisement to a user that most probably looking for such kind of a product. Therefore, when we see an advertisement on the social media, we hardly get annoyed. However, to understand the specific and individualized requirements of the users, the social media platforms require a lot and lot of personalized data. To gather the personalized data and in huge amount, the platform is provided free of cost. The users are profiled and compared with different users and are categorized. After categorization of people, the advertisements are targeted to specific people rather than in a random way. This is the good side of recommender systems. However, if we look closely, all surveillance systems are also built on the same model and this is pointed by Shoshana Zuboff.
Ok, now we know social media is a surveillance system but why we are not able to easily leave the social media platforms? The reason is that we are being used as
Guinea pigs and a number of
psychological and behavior predicting tests are being performed on us by the social media companies. To keep us connected to these social media platforms and to gather more data from us, we are being studied. As a result of tests, social media is
engineered to be as habit-forming as cocaine to keep us connected to the platforms. I agree with the
Julian Assange that we are the product in the business model of the social media companies.
The social media companies are not restricted to only do surveillance for advertisement. Nothing is stopping them from playing dirty. Most importantly, these platforms are being used for brainwashing people for different agendas. Cambridge Analytica scandal has brought this dirty game into the limelight that these platforms even affects the results of the elections. If anyone of us thinks that it is not possible to brainwash him or her, he or she should look at the smartphone in his/her hand. The business model of the social media platforms requires the constant input of data. Therefore, use cases of smartphones have been devised. We are brainwashed to buy smartphones to constantly provide personalized data to these companies. Even the older mobile phone companies, such as Nokia fails to counter the force of social media companies. We have bought the
bugging devices of these companies with our own will. Interesting, isn’t it. Have you ever wondered that why power in the batteries of the smartphones get consumed so quickly even if you are not using them? guess it yourself.
Apart from what we like or dislike, the smart mobile phones have helped the social media companies to know that where we work, where our homes are, what type of jobs we do, to whom we talk, and who our job mates are. For example, if someone wants to find out a number of Army officers of Pakistan in a certain city and their office locations, these companies can provide all the details much better than any insider.
Looking at the power of the online surveillance used by social media companies, many
countries are planning to profile their citizens and rate them. These countries will allow or restrict people on access to different things, such as travelling or online purchasing power based on their rating. On the outside, it looks good that governments will be able to track each individual citizen and this will help in curbing the problems, such as terrorism. However, the same power will also help authoritarian governments to control their citizen. They will be able to brainwash their citizen, suppress the freedom of speech, and gain more power.
In the real world, we do mistakes, learn from them and hide those mistakes in the past. However, in the systems where we are (social media and mobile phones) and will be (civilian rating systems by governments) profiled, we will not able to get rid of our past mistakes. The past mistakes will always remain as black spots on our profile. Guess, how you will feel when during a job interview, the interviewer tells you that you were booked by traffic police on one wheeling a bike 20 years ago or you had expressed a negative opinion against someone on your twitter account 10 years ago so you have less rating than the other guy.
Do you like to live like a Guinea pig who is constantly being observed and documented? I don’t.